Given:
~~~
Relaxed molecules, computed positions (Å). Atoms in the order of the SMILES, hydrogens last

atom x y z
C1 -0.077 2.621 1.258
N2 -0.046 1.257 0.749
C3 -1.226 0.539 0.968
C4 -1.431 -0.779 0.779
C5 -0.453 -1.794 0.425
C6 0.907 -1.828 0.631
C7 1.506 -3.043 0.204
C8 0.599 -3.918 -0.323
S9 -0.982 -3.267 -0.303
C10 0.542 1.140 -0.561
C11 -0.306 1.734 -1.670
O12 -1.389 2.238 -1.543
O13 0.323 1.623 -2.858
H14 -0.368 2.604 2.305
H15 0.924 3.044 1.194
H16 -0.771 3.257 0.703
H17 -2.057 1.130 1.338
H18 -2.443 -1.124 0.942
H19 1.442 -1.018 1.102
H20 2.559 -3.260 0.291
H21 0.778 -4.902 -0.722
H22 0.725 0.097 -0.816
H23 1.511 1.640 -0.576
H24 -0.269 2.007 -3.517

Bonds of each atom but hydrogen, with their lengths:
C1: N2 1.456, H14 1.087, H15 1.089, H16 1.093
N2: C1 1.456, C3 1.399, C10 1.441
C3: N2 1.399, C4 1.347, H17 1.085
C4: C3 1.347, C5 1.453, H18 1.082
C5: C4 1.453, C6 1.376, S9 1.726
C6: C5 1.376, C7 1.420, H19 1.079
C7: C6 1.420, C8 1.366, H20 1.079
C8: C7 1.366, S9 1.710, H21 1.077
S9: C5 1.726, C8 1.710
C10: N2 1.441, C11 1.517, H22 1.089, H23 1.090
C11: C10 1.517, O12 1.201, O13 1.349
O12: C11 1.201
O13: C11 1.349, H24 0.966

Double bonds: C3=C4, C11=O12
Aromatic bonds: C5:C6, C5:S9, C6:C7, C7:C8, C8:S9

SMILES: CN(/C=C\c1cccs1)CC(=O)O

atom x y z
O1 -1.865 1.345 -1.474
N2 -2.487 1.171 -0.444
O3 -3.604 1.598 -0.198
C4 -1.869 0.315 0.634
N5 -0.463 0.214 0.420
C6 0.035 -0.954 0.367
C7 1.494 -1.160 0.132
C8 2.235 0.132 -0.172
O9 1.778 0.736 -1.361
H10 -2.093 0.829 1.564
H11 -2.416 -0.630 0.587
H12 -0.592 -1.845 0.476
H13 1.607 -1.861 -0.700
H14 1.923 -1.652 1.011
H15 3.291 -0.085 -0.322
H16 2.146 0.815 0.676
H17 0.878 1.036 -1.196

Bonds of each atom but hydrogen, with their lengths:
O1: N2 1.216
N2: O1 1.216, O3 1.221, C4 1.509
O3: N2 1.221
C4: N2 1.509, N5 1.426, H10 1.086, H11 1.093
N5: C4 1.426, C6 1.271
C6: N5 1.271, C7 1.492, H12 1.095
C7: C6 1.492, C8 1.520, H13 1.094, H14 1.095
C8: C7 1.520, O9 1.410, H15 1.088, H16 1.092
O9: C8 1.410, H17 0.963

Double bonds: O1=N2, N5=C6

SMILES: O=[N+]([O-])C/N=C/CCO

atom x y z
C1 -1.586 -3.049 -0.219
O2 -0.654 -1.965 -0.150
C3 -1.225 -0.753 -0.051
O4 -2.417 -0.574 -0.035
C5 -0.206 0.313 0.020
C6 -0.500 1.617 0.065
C7 0.730 2.467 0.165
C8 1.863 1.469 -0.128
C9 1.273 0.088 0.135
F10 1.566 -0.317 1.444
H11 -2.204 -3.071 0.674
H12 -0.982 -3.946 -0.291
H13 -2.225 -2.941 -1.092
H14 -1.509 2.003 0.057
H15 0.714 3.300 -0.537
H16 0.802 2.897 1.166
H17 2.140 1.533 -1.180
H18 2.758 1.625 0.469
H19 1.662 -0.692 -0.514

Bonds of each atom but hydrogen, with their lengths:
C1: O2 1.431, H11 1.086, H12 1.084, H13 1.087
O2: C1 1.431, C3 1.343
C3: O2 1.343, O4 1.205, C5 1.476
O4: C3 1.205
C5: C3 1.476, C6 1.337, C9 1.500
C6: C5 1.337, C7 1.498, H14 1.080
C7: C6 1.498, C8 1.538, H15 1.089, H16 1.092
C8: C7 1.538, C9 1.525, H17 1.090, H18 1.087
C9: C5 1.500, C8 1.525, F10 1.401, H19 1.087
F10: C9 1.401

Double bonds: C3=O4, C5=C6

SMILES: COC(=O)C1=CCC[C@H]1F

atom x y z
C1 -2.715 -2.169 -1.085
C2 -1.908 -2.137 -0.191
C3 -0.925 -2.093 0.886
C4 -0.028 -0.905 0.778
C5 0.037 0.146 -0.067
C6 1.136 0.908 0.429
C7 1.698 2.158 -0.064
C8 1.244 2.800 -1.143
N9 1.673 0.343 1.485
O10 0.935 -0.816 1.714
H11 -3.429 -2.202 -1.870
H12 -1.433 -2.068 1.851
H13 -0.319 -3.000 0.873
H14 -0.603 0.343 -0.907
H15 2.528 2.552 0.508
H16 0.417 2.416 -1.725
H17 1.694 3.724 -1.468

Bonds of each atom but hydrogen, with their lengths:
C1: C2 1.205, H11 1.062
C2: C1 1.205, C3 1.459
C3: C2 1.459, C4 1.493, H12 1.091, H13 1.091
~~~

Exercise:
Copy the lines further up from the one with "H15 0.714" on.

Solution:
H15 0.714 3.300 -0.537
H16 0.802 2.897 1.166
H17 2.140 1.533 -1.180
H18 2.758 1.625 0.469
H19 1.662 -0.692 -0.514

Bonds of each atom but hydrogen, with their lengths:
C1: O2 1.431, H11 1.086, H12 1.084, H13 1.087
O2: C1 1.431, C3 1.343
C3: O2 1.343, O4 1.205, C5 1.476
O4: C3 1.205
C5: C3 1.476, C6 1.337, C9 1.500
C6: C5 1.337, C7 1.498, H14 1.080
C7: C6 1.498, C8 1.538, H15 1.089, H16 1.092
C8: C7 1.538, C9 1.525, H17 1.090, H18 1.087
C9: C5 1.500, C8 1.525, F10 1.401, H19 1.087
F10: C9 1.401

Double bonds: C3=O4, C5=C6

SMILES: COC(=O)C1=CCC[C@H]1F

atom x y z
C1 -2.715 -2.169 -1.085
C2 -1.908 -2.137 -0.191
C3 -0.925 -2.093 0.886
C4 -0.028 -0.905 0.778
C5 0.037 0.146 -0.067
C6 1.136 0.908 0.429
C7 1.698 2.158 -0.064
C8 1.244 2.800 -1.143
N9 1.673 0.343 1.485
O10 0.935 -0.816 1.714
H11 -3.429 -2.202 -1.870
H12 -1.433 -2.068 1.851
H13 -0.319 -3.000 0.873
H14 -0.603 0.343 -0.907
H15 2.528 2.552 0.508
H16 0.417 2.416 -1.725
H17 1.694 3.724 -1.468

Bonds of each atom but hydrogen, with their lengths:
C1: C2 1.205, H11 1.062
C2: C1 1.205, C3 1.459
C3: C2 1.459, C4 1.493, H12 1.091, H13 1.091

Harvard Medical School (with special guest Boston Public Library)
This past week, I was at Harvard Medical School for a few meetings. HMS is widely considered the best medical school in the world, so when I set foot on campus, I dropped to my knees and I felt like I arrived at Mecca. Actually, considering the magnificent marble neoclassical buildings here, Mount Olympus may be a better description. Either way, it was godlike. I never fail to be impressed by the legacy and significance of this campus.
Unfortunately, the trip was not for pleasure so I did not have much opportunity to explore. I did manage to take a few photos and paid a special visit to the striking Boston Public Library.
This is the view of the HMS quad from the street entrance. The dreary gloom of winter continues and makes for some bleak and desaturated photos.
In this climate, some of the buildings look a little spooky, almost like haunted houses.
A spring photo for comparison. Hmm… still looking a bit formidable.
The medical library. Notice the mini reading rooms hanging over the central atrium — scary! I think of them as the library version of a Japanese capsule hotel.
A common hang-out area for medical students inside one of their main educational buildings.
Found this place while wandering around, probably just an administrative office. Minimally invasive surgeries are awesome, and if you remember my surgery rotation post, I call them the world’s most sophisticated and expensive video game.
Big, glassy research center that opened in 2003.
The medical student dorm located conveniently right across the street from the school.
Central area surrounded by dorm buildings. The rooms are nothing special and look like your average college dorm rooms. After living in a cushy apartment for a few years, I would find it difficult to go back to a dorm environment with shared bathrooms and kitchens. But Boston apartments are ridiculously expensive, and obviously you can’t beat the location of this housing.
One afternoon, I hopped on the subway and checked out the Boston Public Library. It consists of two main buildings, one being a more modern wing that isn’t particularly out of the ordinary.
Now this is what I came here to see!
Can you believe this is a library?
Awesome reading room where I stayed for a couple hours. I normally can’t study in libraries because I get easily annoyed when people murmur and ruffle pages. There’s a lot of people here, but surprisingly despite the massively high ceiling, sound seems to be dampened somehow. Very quiet in here and a fantastic place to study and get some work done!